The passage of New York’s Child Victims Act, the result of a long-fought war for childhood sexual abuse survivors and an important precedent for other states to follow, provides a narrow window of opportunity for survivors to come forward. In 2003, I was one of the attorneys who led civil litigation for a precedent-setting case after California opened a one-year window lifting the statute of limitation for claims against private institutions. During that litigation, hundreds of clergy abuse victims came forward, including 25 who united to end decades of child-endangering secrecy by the Roman Catholic religious order known as the Franciscan Friars. The litigation forced the publication of secret files documenting abuse by Franciscan priests and brothers.
Despite the Catholic Church fighting all the way to the California Supreme Court to prevent the release of those files, we persisted and prevailed. This groundbreaking battle through the trial and appellate courts became the basis for similar institutional releases of perpetrator files around the country. In California alone, this civil litigation and discovery process led to the public identification of hundreds of perpetrators, as well as church hierarchy members who concealed the perpetrators’ crimes from law enforcement and the public.
A one-year window is short. I often wonder how many children were saved from sex crimes as a result of California’s one-year window. Then I’m reminded of the victims who came forward too late, after the window closed, and were denied their chances to obtain justice.
California is one of the only states to have opened a one-year window. This precedent offers valuable lessons that can inform New York’s survivor, legal and social service communities, including the benefits of victims coming forward quickly. Many survivors have fought through embarrassment and shame fueled by the mistaken belief that the abuse they suffered was somehow “their fault,” and that they were their perpetrator’s only victim. When they spoke out, they empowered others to do the same. Often, they proved their perpetrator was a serial abuser. Survivors who speak their truth not only obtain justice for themselves, but protect others from falling victim to perpetrators in institutional cultures of hidden sexual abuse.
It is also important to look beyond the Catholic Church. Much of the discussion around New York’s Child Victims Act has been focused on the Catholic Church, and rightfully so. But the reality is that institutional coverups of child sex abuse are not unique to the Catholic Church. In 2012, a California trial court ordered the Boy Scouts of America to turn over their secret “perversion files,” documenting decades of childhood sexual abuse in Scouting in every state, including New York. Thousands of perpetrators were identified.
These court fights show that a common theme among institutions that cover up such crimes can be found in their reporting policies. From homes that are supposed to help at-risk youths, to various youth and religious organizations, the pattern of conduct is to redirect all abuse accusations internally and keep them out of the hands of law enforcement. Even when such organizations bow to public pressure to end such practices, they often say the right things publicly but do not change their child-endangering policies. Only through civil lawsuits, such as those that will come in New York, are these organizations forced to prioritize the safety of children.
We also need to question if a one-year window is sufficient and just. The Catholic and insurance industry lobbies have fought so hard against revealing the cover-ups that we’ve normalized claiming victory for a one-year window. This is a start, but it is wholly inadequate. There should never be a time limit to fight for justice involving a crime that haunts its victims for a lifetime and rarely is an isolated occurrence.
Most victims of childhood sexual abuse never tell anyone. Those who come forward most often do so later in life. Let’s speak up as citizens, survivors, parents and humans and demand that the window be extended, and that statutes of limitation related to childhood sexual abuse be eliminated. We must always prioritize protecting children over protecting the reputation of any private or public institution.
To leave any victim, at any age, without recourse to seek justice is devastating psychologically to the survivor, and unacceptably dangerous to today’s children — in any state. While New York’s window is short, much positive ground can be gained if victims speak out now. Just as the #MeToo movement leveraged the power of social media to galvanize women to speak out, we must seize the opportunity New York’s Child Victims Act affords and recalibrate the expectation: no statute of limitations, ever, for childhood sexual abuse.

Task.
How many lines further on contain "C2-N3-C4"?

Data.
## Calculated bond lengths and angles (gas phase, atoms numbered as in the SMILES, hydrogens last)

### c1ccc(CNc2ccncc2)cc1

bond	length (Å)
C1:C2	1.391
C2:C3	1.390
C3:C4	1.393
C4-C5	1.514
C5-N6	1.446
N6-C7	1.377
C7:C8	1.397
C8:C9	1.389
C9:N10	1.334
N10:C11	1.339
C11:C12	1.382
C4:C13	1.392
C13:C14	1.391
C14:C1	1.390
C12:C7	1.401

angle	value (degrees)
C2-C1-C14	119.6
C1-C2-C3	120.0
C2-C3-C4	120.6
C3-C4-C5	119.5
C3-C4-C13	119.2
C5-C4-C13	121.3
C4-C5-N6	113.8
C5-N6-C7	121.4
N6-C7-C8	122.6
N6-C7-C12	120.4
C8-C7-C12	117.0
C7-C8-C9	118.7
C8-C9-N10	125.0
C9-N10-C11	115.6

### CO[C@H]1[C@]2(N[C@@H](O)c3cccnn3)N[C@@H]2S[C@]1(SC)[N+](=O)[O-]

bond	length (Å)
C1-O2	1.420
O2-C3	1.403
C3-C4	1.518
C4-N5	1.428
N5-C6	1.445
C6-O7	1.406
C6-C8	1.518
C8:C9	1.397
C9:C10	1.373
C10:C11	1.398
C11:N12	1.326
N12:N13	1.334
C4-N14	1.465
N14-C15	1.473
C15-S16	1.780
S16-C17	1.801
C17-S18	1.805
S18-C19	1.804
C17-N20	1.551
N20=O21	1.221
N20-O22	1.211
C17-C3	1.554
C15-C4	1.474
N13:C8	1.325

angle	value (degrees)
C1-O2-C3	113.9
O2-C3-C4	105.1
O2-C3-C17	111.0
C4-C3-C17	106.3
C3-C4-N5	119.9
C3-C4-N14	114.4
C3-C4-C15	111.0
N5-C4-N14	117.5
N5-C4-C15	119.6
N14-C4-C15	60.2
C4-N5-C6	113.9
N5-C6-O7	113.1
N5-C6-C8	109.2
O7-C6-C8	110.5

### CO[C@H]1[C@@]2(N[C@H](O)c3cccnn3)N[C@H]2S[C@@]1(SC)[N+](=O)[O-]

bond	length (Å)
C1-O2	1.426
O2-C3	1.407
C3-C4	1.542
C4-N5	1.427
N5-C6	1.439
C6-O7	1.412
C6-C8	1.515
C8:C9	1.398
C9:C10	1.373
C10:C11	1.399
C11:N12	1.326
N12:N13	1.335
C4-N14	1.453
N14-C15	1.467
C15-S16	1.791
S16-C17	1.819
C17-S18	1.806
S18-C19	1.808
C17-N20	1.510
N20=O21	1.223
N20-O22	1.215
C17-C3	1.531
C15-C4	1.480
N13:C8	1.323

angle	value (degrees)
C1-O2-C3	113.6
O2-C3-C4	111.9
O2-C3-C17	108.6
C4-C3-C17	103.8
C3-C4-N5	121.0
C3-C4-N14	115.5
C3-C4-C15	110.8
N5-C4-N14	115.1
N5-C4-C15	119.5
N14-C4-C15	60.0
C4-N5-C6	114.5
N5-C6-O7	113.5
N5-C6-C8	109.2
O7-C6-C8	110.5

### C1CN[C@H]2[C@@H](C1)[C@H]1CCC[C@@H]12

bond	length (Å)
C1-C2	1.520
C2-N3	1.458
N3-C4	1.443
C4-C5	1.569
C5-C6	1.526
C5-C7	1.553
C7-C8	1.515
C8-C9	1.574
C9-C10	1.574
C10-C11	1.516
C6-C1	1.526
C11-C7	1.514
C11-C4	1.560

angle	value (degrees)
C2-C1-C6	110.0
C1-C2-N3	109.4
C2-N3-C4	114.7
N3-C4-C5	116.3
N3-C4-C11	124.5
C5-C4-C11	86.3
C4-C5-C6	112.6
C4-C5-C7	85.1
C6-C5-C7	116.0
C5-C6-C1	111.0
C5-C7-C8	138.9
C5-C7-C11	88.5
C8-C7-C11	102.9
C7-C8-C9	100.2

### CN1NCCC[C@](CN)(N(C)C)[C@H]1S(=O)(=O)[C@H]1CCC[C@H]2CC[C@@H]21

bond	length (Å)
C1-N2	1.456
N2-N3	1.419
N3-C4	1.463
C4-C5	1.518
C5-C6	1.532
C6-C7	1.538
C7-C8	1.543
C8-N9	1.466
C7-N10	1.490
N10-C11	1.458
N10-C12	1.457
C7-C13	1.585
C13-S14	1.832
S14=O15	1.444
S14=O16	1.439
S14-C17	1.795
C17-C18	1.535
C18-C19	1.540
C19-C20	1.540
C20-C21	1.509
C21-C22	1.544
C22-C23	1.559
C23-C24	1.542
C13-N2	1.447
C24-C17	1.510
C24-C21	1.528

angle	value (degrees)
C1-N2-N3	115.7
C1-N2-C13	123.3
N3-N2-C13	110.9
N2-N3-C4	114.6
N3-C4-C5	111.3
C4-C5-C6	114.7
C5-C6-C7	116.0
C6-C7-C8	108.0
C6-C7-N10	107.4
C6-C7-C13	108.5
C8-C7-N10	111.9
C8-C7-C13	114.2
N10-C7-C13	106.6
C7-C8-N9	112.6


Enthalpies of isomers (calculated, isolated molecules, 298.15 K)

C5H6O4S (±1.9 kJ/mol):

isomer: ΔH relative to the lowest isomer listed (kJ/mol)
CS(=O)(=O)c1ccc(O)o1: 183
2-methylsulfonyloxyfuran (CS(=O)(=O)Oc1ccco1): 173
C[S@@](=O)C(=C=O)CC(=O)O: 171
O=C(O)[C@H]1COC(=O)[C@@H]1S: 0

C11H12O3 (±1 kJ/mol):

O=C1O[C@@H](CO)C[C@@H]1c1ccccc1: 3
O=C1O[C@@H](CO)C[C@H]1c1ccccc1: 0

C14H20N6O2 (±4 kJ/mol):

CO[C@@H](CC[C@@H]1CCNC1)c1ccc(Cc2nnno2)nn1: 331
CCO[C@@H]1NC[C@@H](CC)[C@@H]1NC(=O)c1cnc2cn[nH]c2n1: 0

Answer.
1